Simple Felt Garden Flag DIY
Simple Felt Garden Flag DIY. In my mind, part of hosting an event is making sure your home {or the venue} is decorated to match the event. Sometimes that is easier said than done, I know…but with this sweet little accent piece, you can greet your guests with very little effort!
I love to decorate my front walk up to match the current season. We made a beautiful farm style wooden bench last year, and I add seasonal pillows and throw blankets to it, with decor around it. So, as we transitioned our of Christmas into winter, I moved some of the Christmas decor back into the garage, but left out the winter decor…now, as January is ending, I am slowing packing up some of the winter decor and adding Valentine’s Day pillows and decor to the walk up. One thing I was missing though, was a good garden flag. But, y’all some of those can be expensive!
Being the quick crafter that I am, I knew I could make one, especially with my Cricut Maker! I was able to make this entire project in just about 10 minutes…but I will admit that I hot glued it together rather than sew, because despite owning a brand new sewing machine, I still haven’t taken the time to set it up…I digress…
To make this project, you will need:
burlap {Really, you could use whatever fabric you like}
hot glue gun and Glue or sewing machine
I opened Design Space and created a simple rectangle, then I duplicated it, so my flag could be reversible. You totally don’t have to do that!
Next, I search for a Valentine’s Day design that I liked and would work on the burlap. I loved the LOVE letters, but I didn’t want all the extra layers, so I hid them in the Layers Panel. Then I sent the project to the mat to be cut. The rotary blade made quick work of the project, and I was hot glueing in no time! If you like this design, you can save even more time and use my cut file.
I glued a seam around the burlap, and added ribbon hangers. Then, I flipped the burlap right side out, and began glueing the letters together. {Sewing this would work too} I kept the heart cut outs from the top {pink} layer to decorate the flag with. Once the letters were glued together, I hot glued them to the burlap. Finally, I added the hearts to fill in blank spaces.
Now, when I am ready to add Spring decor out front, I can quickly cut some more felt or even vinyl and decorate the back side of the flag. Obviously this wouldn’t work if both sides of the flag are visible, but that’s not the case for ours. I so love this Simple Felt Garden Flag DIY and I cannot wait to make more!
This is a sponsored conversation written by me on behalf of Cricut. The opinions and text are all mine.
Electron affinities of radicals, computed (isolated molecules, 298.15 K, from a machine-learned potential, ±0.5 kcal/mol):

radical: anion, electron affinity (kcal/mol)
C=C[CH]C(=O)NCC(F)(F)F: C=C[CH-]C(=O)NCC(F)(F)F, 47.3
C=CCC(=O)[N]CC(F)(F)F: C=CCC(=O)[N-]CC(F)(F)F, 77.8
C=C[CH]C(=O)NCCC: C=C[CH-]C(=O)NCCC, 37.2
C=CCC(=O)[N]CCC: C=CCC(=O)[N-]CCC, 64.4
Tags : Burlap, Craft Lighting, Craft Lightning, Cricut Maker, Decor, DIY, Felt, Garden Flag, Seasonal, Valentine's Day
what a great idea for a project
Thank you!
Garden flag crafts have my name written all over them! Thanks for joining!
Thanks! This was fun.
This is so cute! I love it!